# To do
Copy the lines further on exactly.

# Input
# Crystal structures (computed, ±0.05 eV per atom)

### Mg7Mo
Space group P-6m2 (No. 187), 8 atoms in the conventional cell
Cell: a = 6.195 Å, c = 4.919 Å
Mg ×3 at 0.5015 0.0030 0.5000; neighbours 10 Mg at 3.05–3.13 Å, 2 Mo at 3.10 Å
Mg ×3 at 0.3121 0.1561 0.0000; neighbours 10 Mg at 2.90–3.29 Å, 2 Mo at 2.98 Å
Mg ×1 at 0.3333 0.6667 0.0000; neighbours 12 Mg at 3.05–3.10 Å
Mo ×1 at 0.0000 0.0000 0.5000; neighbours 12 Mg at 2.98–3.10 Å
Volume 163.5 Å³ per formula unit, formation energy 1.77 eV per formula unit

### Mg3Mo
Space group Pm-3m (No. 221), 4 atoms in the conventional cell
Cell: a = 4.183 Å
Mg ×3 at 0.0000 0.0000 0.5000; neighbours 4 Mo at 2.96 Å, 8 Mg at 2.96 Å
Mo ×1 at 0.5000 0.5000 0.5000; neighbours 12 Mg at 2.96 Å
Volume 73.2 Å³ per formula unit, formation energy 1.30 eV per formula unit
Same arrangement of atoms: LiAg3, Ca3Hg, Pt3As, Zr3Mn

* * *

# Relaxed crystal structure (computed, machine-learned potential, ±0.7 kcal/mol per atom)

### Y2MoSe3O12
Space group P-1 (No. 2), 36 atoms in the conventional cell
Cell: a = 6.464 Å, b = 7.036 Å, c = 10.713 Å, α = 84.88 °, β = 73.04 °, γ = 86.59 °
Y ×2; neighbours 8 O at 2.29–2.44 Å
Y ×2; neighbours 8 O at 2.29–2.43 Å
Mo ×2; neighbours 6 O at 1.73–2.33 Å
Se ×2; neighbours 3 O at 1.67–1.74 Å
Se ×2; neighbours 3 O at 1.67–1.75 Å
Se ×2; neighbours 3 O at 1.70 Å
O ×2; neighbours 1 Mo at 1.75 Å, 1 Y at 2.34 Å
O ×2; neighbours 1 Se at 1.71 Å, 1 Mo at 2.33 Å, 1 Y at 2.41 Å
O ×2; neighbours 1 Mo at 1.76 Å, 1 Y at 2.34 Å
O ×2; neighbours 1 Se at 1.75 Å, 1 Mo at 2.10 Å, 1 Y at 2.42 Å
O ×2; neighbours 1 Mo at 1.73 Å, 1 Y at 2.29 Å
O ×2; neighbours 1 Se at 1.73 Å, 1 Mo at 2.16 Å, 1 Y at 2.38 Å
O ×2; neighbours 1 Se at 1.67 Å, 1 Y at 2.30 Å
O ×2; neighbours 1 Se at 1.74 Å, 2 Y at 2.30–2.41 Å
O ×2; neighbours 1 Se at 1.67 Å, 1 Y at 2.36 Å
O ×2; neighbours 1 Se at 1.72 Å, 2 Y at 2.29–2.43 Å
O ×2; neighbours 1 Se at 1.72 Å, 2 Y at 2.34–2.44 Å
O ×2; neighbours 1 Se at 1.70 Å, 2 Y at 2.34–2.38 Å
Volume 232.0 Å³ per formula unit, formation energy -888 kcal/mol

* * *

Relaxed crystal structures (computed, ±1.2 kcal/mol per atom)

Fe10O11F9
Space group P1 (No. 1), 30 atoms in the conventional cell
Cell: a = 4.621 Å, b = 4.622 Å, c = 14.999 Å, α = 90.13 °, β = 90.12 °, γ = 93.37 °
Fe ×1 at 0.9953 0.0146 0.2058
Fe ×1 at 0.0009 0.9989 0.0017
Fe ×1 at 0.9837 0.0059 0.7923
Fe ×1 at 0.0037 0.0552 0.5983
Fe ×1 at 0.9462 0.9959 0.4011
Fe ×1 at 0.4973 0.5031 0.0989
Fe ×1 at 0.5098 0.4656 0.7085
Fe ×1 at 0.4968 0.5035 0.9006
Fe ×1 at 0.5196 0.4809 0.4999
Fe ×1 at 0.5356 0.4878 0.2923
O ×1 at 0.8075 0.1973 0.6988
O ×1 at 0.8021 0.1990 0.4990
O ×1 at 0.8048 0.1901 0.2988
O ×1 at 0.6996 0.6968 0.1909
O ×1 at 0.6933 0.6976 0.0054
O ×1 at 0.6993 0.6968 0.8043
O ×1 at 0.6792 0.6820 0.3981
O ×1 at 0.3080 0.3081 0.1923
O ×1 at 0.3021 0.3066 0.0057
O ×1 at 0.2976 0.2917 0.8062
O ×1 at 0.3180 0.3218 0.6001
F ×1 at 0.8073 0.1948 0.0996
F ×1 at 0.8039 0.1930 0.9038
F ×1 at 0.7174 0.7061 0.6002
F ×1 at 0.2954 0.2830 0.3972
F ×1 at 0.1919 0.8122 0.1013
F ×1 at 0.2045 0.8051 0.6974
F ×1 at 0.1893 0.8057 0.9030
F ×1 at 0.1944 0.7951 0.2998
F ×1 at 0.1954 0.8056 0.4986
Volume 319.7 Å³ per formula unit, formation energy -1375 kcal/mol

MgDyCrS4
Space group Imma (No. 74), 28 atoms in the conventional cell
Cell: a = 7.405 Å, b = 7.610 Å, c = 10.597 Å
Dy ×4 at 0.0000 0.5000 0.5000
Mg ×4 at 0.5000 0.2500 0.3746
Cr ×4 at 0.2500 0.7500 0.2500
S ×8 at 0.5000 0.5325 0.2541
S ×8 at 0.7498 0.7500 0.4802

# Result
# Crystal structures (computed, ±0.05 eV per atom)

### Mg7Mo
Space group P-6m2 (No. 187), 8 atoms in the conventional cell
Cell: a = 6.195 Å, c = 4.919 Å
Mg ×3 at 0.5015 0.0030 0.5000; neighbours 10 Mg at 3.05–3.13 Å, 2 Mo at 3.10 Å
Mg ×3 at 0.3121 0.1561 0.0000; neighbours 10 Mg at 2.90–3.29 Å, 2 Mo at 2.98 Å
Mg ×1 at 0.3333 0.6667 0.0000; neighbours 12 Mg at 3.05–3.10 Å
Mo ×1 at 0.0000 0.0000 0.5000; neighbours 12 Mg at 2.98–3.10 Å
Volume 163.5 Å³ per formula unit, formation energy 1.77 eV per formula unit

### Mg3Mo
Space group Pm-3m (No. 221), 4 atoms in the conventional cell
Cell: a = 4.183 Å
Mg ×3 at 0.0000 0.0000 0.5000; neighbours 4 Mo at 2.96 Å, 8 Mg at 2.96 Å
Mo ×1 at 0.5000 0.5000 0.5000; neighbours 12 Mg at 2.96 Å
Volume 73.2 Å³ per formula unit, formation energy 1.30 eV per formula unit
Same arrangement of atoms: LiAg3, Ca3Hg, Pt3As, Zr3Mn

* * *

# Relaxed crystal structure (computed, machine-learned potential, ±0.7 kcal/mol per atom)

### Y2MoSe3O12
Space group P-1 (No. 2), 36 atoms in the conventional cell
Cell: a = 6.464 Å, b = 7.036 Å, c = 10.713 Å, α = 84.88 °, β = 73.04 °, γ = 86.59 °
Y ×2; neighbours 8 O at 2.29–2.44 Å
Y ×2; neighbours 8 O at 2.29–2.43 Å
Mo ×2; neighbours 6 O at 1.73–2.33 Å
Se ×2; neighbours 3 O at 1.67–1.74 Å
Se ×2; neighbours 3 O at 1.67–1.75 Å
Se ×2; neighbours 3 O at 1.70 Å
O ×2; neighbours 1 Mo at 1.75 Å, 1 Y at 2.34 Å
O ×2; neighbours 1 Se at 1.71 Å, 1 Mo at 2.33 Å, 1 Y at 2.41 Å
O ×2; neighbours 1 Mo at 1.76 Å, 1 Y at 2.34 Å
O ×2; neighbours 1 Se at 1.75 Å, 1 Mo at 2.10 Å, 1 Y at 2.42 Å
O ×2; neighbours 1 Mo at 1.73 Å, 1 Y at 2.29 Å
O ×2; neighbours 1 Se at 1.73 Å, 1 Mo at 2.16 Å, 1 Y at 2.38 Å
O ×2; neighbours 1 Se at 1.67 Å, 1 Y at 2.30 Å
O ×2; neighbours 1 Se at 1.74 Å, 2 Y at 2.30–2.41 Å
O ×2; neighbours 1 Se at 1.67 Å, 1 Y at 2.36 Å
O ×2; neighbours 1 Se at 1.72 Å, 2 Y at 2.29–2.43 Å
O ×2; neighbours 1 Se at 1.72 Å, 2 Y at 2.34–2.44 Å
O ×2; neighbours 1 Se at 1.70 Å, 2 Y at 2.34–2.38 Å
Volume 232.0 Å³ per formula unit, formation energy -888 kcal/mol

* * *

Relaxed crystal structures (computed, ±1.2 kcal/mol per atom)

Fe10O11F9
Space group P1 (No. 1), 30 atoms in the conventional cell
Cell: a = 4.621 Å, b = 4.622 Å, c = 14.999 Å, α = 90.13 °, β = 90.12 °, γ = 93.37 °
Fe ×1 at 0.9953 0.0146 0.2058
Fe ×1 at 0.0009 0.9989 0.0017
Fe ×1 at 0.9837 0.0059 0.7923
Fe ×1 at 0.0037 0.0552 0.5983
Fe ×1 at 0.9462 0.9959 0.4011
Fe ×1 at 0.4973 0.5031 0.0989
Fe ×1 at 0.5098 0.4656 0.7085
Fe ×1 at 0.4968 0.5035 0.9006
Fe ×1 at 0.5196 0.4809 0.4999
Fe ×1 at 0.5356 0.4878 0.2923
O ×1 at 0.8075 0.1973 0.6988
O ×1 at 0.8021 0.1990 0.4990
O ×1 at 0.8048 0.1901 0.2988
O ×1 at 0.6996 0.6968 0.1909
O ×1 at 0.6933 0.6976 0.0054
O ×1 at 0.6993 0.6968 0.8043
O ×1 at 0.6792 0.6820 0.3981
O ×1 at 0.3080 0.3081 0.1923
O ×1 at 0.3021 0.3066 0.0057
O ×1 at 0.2976 0.2917 0.8062
O ×1 at 0.3180 0.3218 0.6001
F ×1 at 0.8073 0.1948 0.0996
F ×1 at 0.8039 0.1930 0.9038
F ×1 at 0.7174 0.7061 0.6002
F ×1 at 0.2954 0.2830 0.3972
F ×1 at 0.1919 0.8122 0.1013
F ×1 at 0.2045 0.8051 0.6974
F ×1 at 0.1893 0.8057 0.9030
F ×1 at 0.1944 0.7951 0.2998
F ×1 at 0.1954 0.8056 0.4986
Volume 319.7 Å³ per formula unit, formation energy -1375 kcal/mol

MgDyCrS4
Space group Imma (No. 74), 28 atoms in the conventional cell
Cell: a = 7.405 Å, b = 7.610 Å, c = 10.597 Å
Dy ×4 at 0.0000 0.5000 0.5000
Mg ×4 at 0.5000 0.2500 0.3746
Cr ×4 at 0.2500 0.7500 0.2500
S ×8 at 0.5000 0.5325 0.2541
S ×8 at 0.7498 0.7500 0.4802